“An Introduction to GBIO’s Housing Justice Campaign” by Mac Stephen
You might have heard that GBIO has ratified and started a new Housing Justice Campaign, which will be the major focus of GBIO efforts for the next 18 months.
This campaign will address the state-wide challenges to safe and dignified public housing, affordable rental and homeownership, and access to supportive housing for citizens returning from incarceration. Because access to affordable housing is so pervasive a problem and affects people in so many different situations, GBIO has launched a consolidated effort to educate, engage, and prepare people to act on opportunities for change in their own communities, as well as to pursue a set of major initiatives on the state level.
This introduction will go into greater depth on what you can expect in the coming months so that we may all work together to make this campaign a success!
Here’s a timeline of our efforts, created after extensive research and meetings with local and state lawmakers, as well as community leaders and organizations. This timeline will focus the energy of all 62 GBIO member institutions and provide deadlines to hold ourselves accountable and better ensure progress towards justice.
As you can see, we are currently in the “Build our Power” stage of this campaign. This phase is all about getting the word out. Each member institution will be holding a “Teach-in” so that every congregation, including ours, can learn about the issues and the avenues towards justice that exist. Stay tuned for the Temple Israel “Teach-in” date!
Next comes numbers from a calculation. The text continues afterwards.
+++
## Solid-state reactions, energies at 0 K (computed)

2 MgO + HfF4 = 2 MgF2 + HfO2   -2.37 ± 0.15 eV
3 CaF2 + 2 YI3 = 3 CaI2 + 2 YF3   -1.24 ± 0.12 eV
3 Cs2O + 2 YCl3 = 6 CsCl + Y2O3   -15.90 ± 0.3 eV

---

## Crystal structures (±0.7 kcal/mol per atom)

### MgFe6O11F
Space group Cm (No. 8), 38 atoms in the conventional cell
Cell: a = 8.024 Å, b = 6.104 Å, c = 8.613 Å, β = 90.34 °
Mg ×2; neighbours 1 F at 1.85 Å, 3 O at 1.90–1.97 Å
Fe ×2; neighbours 5 O at 1.81–1.92 Å, 1 F at 2.33 Å
Fe ×2; neighbours 6 O at 1.85–2.19 Å
Fe ×2; neighbours 5 O at 1.74–2.21 Å, 1 F at 1.97 Å
Fe ×2; neighbours 5 O at 1.80–2.10 Å
Fe ×2; neighbours 5 O at 1.86–2.07 Å
Fe ×2; neighbours 5 O at 1.84–1.98 Å
O ×2; neighbours 3 Fe at 1.80–2.19 Å
O ×2; neighbours 2 Fe at 1.74–1.86 Å
O ×2; neighbours 3 Fe at 1.81–2.21 Å
O ×4; neighbours 3 Fe at 1.92–2.10 Å, 1 Mg at 1.97 Å
O ×4; neighbours 3 Fe at 1.85–1.97 Å
O ×4; neighbours 3 Fe at 1.84–1.98 Å
O ×2; neighbours 2 Fe at 1.85–1.88 Å, 1 Mg at 1.90 Å
O ×2; neighbours 3 Fe at 1.84–2.00 Å
F ×2; neighbours 1 Mg at 1.85 Å, 2 Fe at 1.97–2.33 Å
Volume 210.9 Å³ per formula unit, formation energy -690 kcal/mol

### MgVSi2O6
Space group C2/c (No. 15), 40 atoms in the conventional cell
Cell: a = 10.072 Å, b = 8.818 Å, c = 5.307 Å, β = 111.93 °
Mg ×4; neighbours 6 O at 2.02–2.31 Å
V ×4; neighbours 6 O at 2.08–2.18 Å
Si ×8; neighbours 4 O at 1.58–1.66 Å
O ×8; neighbours 2 Si at 1.65–1.66 Å, 1 Mg at 2.31 Å
O ×8; neighbours 1 Si at 1.58 Å, 1 Mg at 2.02 Å, 1 V at 2.08 Å
O ×8; neighbours 1 Si at 1.61 Å, 1 Mg at 2.05 Å, 2 V at 2.12–2.18 Å
Volume 109.3 Å³ per formula unit, formation energy -689 kcal/mol

---

## Solid-state reactions, energies at 0 K

3 MgO + 2 YBr3 = 3 MgBr2 + Y2O3
Formation energies (kJ/mol): MgO -603.7; YBr3 -834.0; MgBr2 -512.0; Y2O3 -1923.9.
ΔE = 3×(-512.0) + 1×(-1923.9) − 3×(-603.7) − 2×(-834.0) ≈ 19 ± 20 kJ/mol

Be3N2 + Nd2Te3 = 3 BeTe + 2 NdN
Formation energies (kJ/mol): Be3N2 -601.0; Nd2Te3 -831.3; BeTe -107.8; NdN -304.8.
ΔE = 3×(-107.8) + 2×(-304.8) − 1×(-601.0) − 1×(-831.3) ≈ 499 ± 30 kJ/mol

3 SrSe + Sc2S3 = 3 SrS + Sc2Se3
Formation energies (kJ/mol): SrSe -459.5; Sc2S3 -1068.4; SrS -479.6; Sc2Se3 -950.3.
ΔE = 3×(-479.6) + 1×(-950.3) − 3×(-459.5) − 1×(-1068.4) ≈ 58 ± 30 kJ/mol

3 ZnI2 + Y2Te3 = 3 ZnTe + 2 YI3
Formation energies (kJ/mol): ZnI2 -217.1; Y2Te3 -811.8; ZnTe -117.2; YI3 -631.4.
ΔE = 3×(-117.2) + 2×(-631.4) − 3×(-217.1) − 1×(-811.8) ≈ -151 ± 40 kJ/mol

3 SrF2 + Ga2Te3 = 3 SrTe + 2 GaF3
Formation energies (kJ/mol): SrF2 -1231.9; Ga2Te3 -197.2; SrTe -390.1; GaF3 -1135.1.
ΔE = 3×(-390.1) + 2×(-1135.1) − 3×(-1231.9) − 1×(-197.2) ≈ 452 ± 40 kJ/mol

3 ZnBr2 + 2 AlI3 = 3 ZnI2 + 2 AlBr3
Formation energies (kJ/mol): ZnBr2 -320; AlI3 -303; ZnI2 -217; AlBr3 -497.
ΔE = 3×(-217) + 2×(-497) − 3×(-320) − 2×(-303) = -79 ± 12 kJ/mol

---

## Lowest-energy products of mixtures of solids, 0 K

MgO + V: no products of lower energy found

K2Se + ZnSe ⟶ K2ZnSe2
Formation energies (kJ/mol): K2Se -370.65; ZnSe -178.11; K2ZnSe2 -599.30.
ΔE = 1×(-599.30) − 1×(-370.65) − 1×(-178.11) ≈ -51 ± 14 kJ/mol

MoTe2 + 4 Cs ⟶ Mo + 2 Cs2Te
Formation energies (kJ/mol): MoTe2 -98.8; Cs 0.0; Mo 0.0; Cs2Te -354.6.
ΔE = 1×(0.0) + 2×(-354.6) − 1×(-98.8) − 4×(0.0) ≈ -610 ± 30 kJ/mol

* * *

Crystal structures (calculated, ±0.03 eV/atom)

### CuMn3O8
Space group C2/m (No. 12), 24 atoms in the conventional cell
Cell: a = 9.855 Å, b = 5.589 Å, c = 5.546 Å, β = 118.79 °
Mn ×4 at 0.7500 0.2500 0.0000; neighbours 6 O at 1.83–1.92 Å, 2 Mn at 2.79 Å
+++
Back to the text.
Throughout the Housing Justice campaign, we will be joining together for actions large and small. Actions may include meeting with our state legislators or sending emails to local officials in our cities and towns. Our goal is to make a measurable change in our communities, as part of the might that GBIO can bring.
The text is interrupted here by numbers from a calculation:
=====
# Crystal structures (calculated, ±0.05 eV/atom)

### Ba5Ge2N6
Space group C2/c (No. 15), 52 atoms in the conventional cell
Cell: a = 10.631 Å, b = 6.939 Å, c = 14.240 Å, β = 99.94 °
Ba ×8; neighbours 7 N at 2.78–3.46 Å
Ba ×8; neighbours 5 N at 2.58–2.80 Å
Ba ×4; neighbours 6 N at 2.63–3.26 Å
Ge ×8; neighbours 4 N at 1.85–1.98 Å, 1 Ge at 2.67 Å
N ×8; neighbours 1 Ge at 1.85 Å, 5 Ba at 2.58–2.96 Å
N ×8; neighbours 1 Ge at 1.88 Å, 5 Ba at 2.63–3.00 Å
N ×8; neighbours 2 Ge at 1.92–1.98 Å, 5 Ba at 2.77–3.46 Å
Volume 258.7 Å³ per formula unit, formation energy -0.676 eV/atom

### LiTiSiO4
Space group Imm2 (No. 44), 28 atoms in the conventional cell
Cell: a = 5.695 Å, b = 5.716 Å, c = 7.903 Å
Li ×4; neighbours 6 O at 2.02–2.10 Å
Ti ×4; neighbours 6 O at 1.96–2.11 Å, 1 Ti at 2.71 Å
Si ×2; neighbours 4 O at 1.63–1.65 Å
Si ×2; neighbours 4 O at 1.64–1.66 Å
O ×4; neighbours 1 Si at 1.64 Å, 1 Ti at 1.98 Å, 2 Li at 2.08 Å
O ×4; neighbours 1 Si at 1.66 Å, 1 Li at 2.02 Å, 2 Ti at 2.11 Å
O ×4; neighbours 1 Si at 1.65 Å, 2 Ti at 2.04 Å, 1 Li at 2.10 Å
O ×4; neighbours 1 Si at 1.63 Å, 1 Ti at 1.96 Å, 2 Li at 2.09 Å
Volume 64.3 Å³ per formula unit, formation energy -3.004 eV/atom

### BaCoPrTaO6
Space group Pc (No. 7), 20 atoms in the conventional cell
Cell: a = 5.652 Å, b = 5.735 Å, c = 9.781 Å, β = 125.26 °
Ba ×2; neighbours 12 O at 2.61–3.13 Å
Pr ×2; neighbours 10 O at 2.39–3.34 Å
Ta ×2; neighbours 6 O at 1.97–2.00 Å
Co ×2; neighbours 6 O at 2.09–2.15 Å
O ×2; neighbours 1 Ta at 1.99 Å, 1 Co at 2.11 Å, 1 Pr at 2.43 Å, 2 Ba at 2.81–2.88 Å
O ×2; neighbours 1 Ta at 1.99 Å, 1 Co at 2.12 Å, 2 Pr at 2.63–2.78 Å, 2 Ba at 2.66–3.10 Å
O ×2; neighbours 1 Ta at 2.00 Å, 1 Co at 2.11 Å, 2 Pr at 2.54–2.88 Å, 2 Ba at 2.63–3.13 Å
O ×2; neighbours 1 Ta at 1.97 Å, 1 Co at 2.15 Å, 1 Pr at 2.45 Å, 2 Ba at 2.85 Å
O ×2; neighbours 1 Ta at 2.00 Å, 1 Co at 2.12 Å, 2 Pr at 2.39–3.31 Å, 2 Ba at 2.78–3.06 Å
O ×2; neighbours 1 Ta at 1.97 Å, 1 Co at 2.09 Å, 2 Pr at 2.43–3.34 Å, 2 Ba at 2.61–3.07 Å
Volume 129.5 Å³ per formula unit, formation energy -3.023 eV/atom
=====
(end of the data)
Expect to see more blogs in our Did You Know series that will examine Housing Justice issue areas one by one. Here you can learn more about lives and families that are impacted every day from the housing injustices around our state and what GBIO—all of us together—are doing to fix them.
We hope that you will join us in this transformative work to change housing systems that perpetuate injustice. If you are looking to learn more, please reach out to one of Temple Israel’s GBIO liaisons, Anne Licciardello and Laura Guggenheimer.
For now, you can get a jump-start on learning about Housing Justice! Go online to watch the 6 Affordable Housing Trainings coordinated by TI’s Ted Greenwood and led by TBZ member Jonathan Klein.
Next comes simulation data. The piece continues afterwards.
Crystal structures (calculated, machine-learned potential, ±3 kJ/mol per atom)

### VO2
Space group P1 (No. 1), 18 atoms in the conventional cell
Cell: a = 4.915 Å, b = 4.926 Å, c = 9.014 Å, α = 92.30 °, β = 91.92 °, γ = 112.60 °
V ×1 at 0.5592 0.9336 0.7661
V ×1 at 0.0831 0.4380 0.2352
V ×1 at 0.9267 0.5471 0.7360
V ×1 at 0.4443 0.0801 0.2695
V ×1 at 0.5191 0.5092 0.5015
V ×1 at 0.9802 0.9972 0.0060
O ×1 at 0.7114 0.6881 0.8763
O ×1 at 0.2010 0.2126 0.3896
O ×1 at 0.7926 0.8052 0.6058
O ×1 at 0.3189 0.2845 0.1199
O ×1 at 0.9039 0.2300 0.8584
O ×1 at 0.4133 0.7544 0.3554
O ×1 at 0.2647 0.9150 0.8662
O ×1 at 0.7490 0.3975 0.3597
O ×1 at 0.6022 0.2561 0.6388
O ×1 at 0.0780 0.7242 0.1356
O ×1 at 0.2453 0.5898 0.6422
O ×1 at 0.7645 0.0799 0.1378
Volume 33.5 Å³ per formula unit, formation energy -698 kJ/mol

### VO2
Space group P-1 (No. 2), 12 atoms in the conventional cell
Cell: a = 3.725 Å, b = 6.306 Å, c = 6.346 Å, α = 106.16 °, β = 90.28 °, γ = 106.63 °
V ×2 at 0.3040 0.6073 0.7231
V ×2 at 0.3444 0.7970 0.3169
O ×2 at 0.3615 0.7217 0.9921
O ×2 at 0.2352 0.4741 0.3509
O ×2 at 0.4454 0.8861 0.6313
O ×2 at 0.1405 0.2642 0.7043
Volume 34.2 Å³ per formula unit, formation energy -721 kJ/mol

### V2O5
Space group P2_1/c (No. 14), 14 atoms in the conventional cell
Cell: a = 5.118 Å, b = 5.409 Å, c = 7.971 Å, β = 114.64 °
V ×4 at 0.2074 0.4691 0.2828
O ×4 at 0.9292 0.6613 0.2796
O ×2 at 0.5000 0.5000 0.5000
O ×4 at 0.3109 0.5606 0.1310
Volume 100.3 Å³ per formula unit, formation energy -1527 kJ/mol

-----

# Reactions of CoO with oxides of group 5 (computed, machine-learned potential, ±0.15 eV)

element,reaction,energy per formula unit of product (eV),change in volume (%)
V,V2O5 + CoO -> CoV2O6,-0.62,-12.1
Nb,Nb2O5 + CoO -> CoNb2O6,-0.61,-5.2
Ta,Ta2O5 + CoO -> CoTa2O6,-0.52,-3.8

-----

Crystal structures (calculated, ±3 kJ/mol per atom)

### CaTiSi2O6
Space group Pbca (No. 61), 80 atoms in the conventional cell
Cell: a = 5.245 Å, b = 19.075 Å, c = 9.562 Å
Ca ×8 at 0.6558 0.6216 0.1506; neighbours 6 O at 2.23–2.38 Å
Ti ×8 at 0.3258 0.1235 0.9682; neighbours 6 O at 2.09–2.44 Å
Si ×8 at 0.5064 0.2305 0.6615; neighbours 4 O at 1.59–1.68 Å
Si ×8 at 0.7145 0.5273 0.8332; neighbours 4 O at 1.58–1.70 Å
O ×8 at 0.9927 0.6893 0.5171; neighbours 1 Si at 1.59 Å, 1 Ti at 2.09 Å, 1 Ca at 2.23 Å
O ×8 at 0.3258 0.9322 0.0362; neighbours 1 Si at 1.58 Å, 1 Ti at 2.11 Å, 1 Ca at 2.25 Å
O ×8 at 0.7150 0.0567 0.3465; neighbours 1 Si at 1.61 Å, 1 Ti at 2.26 Å, 2 Ca at 2.31–2.35 Å
O ×8 at 0.9064 0.9495 0.1979; neighbours 2 Si at 1.70 Å, 1 Ti at 2.44 Å
O ×8 at 0.0173 0.8143 0.6500; neighbours 1 Si at 1.61 Å, 2 Ca at 2.26–2.38 Å, 1 Ti at 2.26 Å
O ×8 at 0.2141 0.7035 0.7727; neighbours 2 Si at 1.65–1.68 Å, 1 Ti at 2.42 Å
Volume 119.6 Å³ per formula unit, formation energy -2958 kJ/mol

### Ca2ZrTiSi2O10
Space group P-1 (No. 2), 16 atoms in the conventional cell
Cell: a = 5.395 Å, b = 5.564 Å, c = 7.211 Å, α = 104.21 °, β = 102.53 °, γ = 106.59 °
Ca ×2 at 0.1618 0.8326 0.2960; neighbours 8 O at 2.26–3.03 Å
Zr ×1 at 0.5000 0.5000 0.0000; neighbours 6 O at 2.02–2.11 Å
Ti ×1 at 0.5000 0.5000 0.5000; neighbours 6 O at 1.84–2.04 Å
Si ×2 at 0.1776 0.8139 0.7451; neighbours 4 O at 1.62–1.65 Å
O ×2 at 0.5870 0.4290 0.7373; neighbours 1 Ti at 1.84 Å, 1 Zr at 2.02 Å, 1 Ca at 2.26 Å
O ×2 at 0.8905 0.7398 0.5686; neighbours 1 Si at 1.65 Å, 1 Ti at 2.02 Å, 2 Ca at 2.46–2.75 Å
O ×2 at 0.7718 0.8917 0.1098; neighbours 1 Si at 1.62 Å, 1 Zr at 2.09 Å, 1 Ca at 2.39 Å
-- end --
About Temple Israel and GBIO
Temple Israel has been actively engaged in the Greater Boston Interfaith Organization (GBIO), a multifaith coalition of 62 institutions fighting for social and racial justice, since the late 1990s. This year, we’ve continued our active support of GBIO’s current platform issues: affordable housing, mental health/substance use and recovery, and re-entry for citizens returning from incarceration. Temple Israel has a “Core Team” of 15 members which is an action group of Tikkun Central. Temple Israel is a dues-paying member institution, so all TI members are GBIO members. There are many opportunities to be involved in this work in big and small ways!